== Material ==
/*
Computed reaction enthalpies from bond strengths (gas phase, 298.15 K, bond dissociation enthalpies in kJ/mol, ±1.9 kJ/mol)

C1CC(C2CC2)C1 + N → NC1CC1C1CCC1 + [H][H]
Broken: C-H in C1CC(C2CC2)C1 454.8, N-H in N 448.6
Formed: C-N in NC1CC1C1CCC1 399.7, H-H in [H][H] 435.4
ΔH = 903.4 - 835.1 = 68.3 kJ/mol

* * *

Bond strengths of C1CCCSCC1, calculated (isolated molecules, 298.15 K, ±1.8 kJ/mol):

| bond | radicals formed | bond dissociation enthalpy (kJ/mol) |
| --- | --- | --- |
| C-H | [CH]1CCCSCC1 + hydrogen atom ([H]) | 403.3 |
| C-H | [CH]1CCCCSC1 + hydrogen atom ([H]) | 403.0 |
| C-H | [CH]1CCCCCS1 + hydrogen atom ([H]) | 382.5 |
*/

== Request ==
Starting at the line with "N-H in", write out the rest of the lines above.

== Reply ==
Broken: C-H in C1CC(C2CC2)C1 454.8, N-H in N 448.6
Formed: C-N in NC1CC1C1CCC1 399.7, H-H in [H][H] 435.4
ΔH = 903.4 - 835.1 = 68.3 kJ/mol

* * *

Bond strengths of C1CCCSCC1, calculated (isolated molecules, 298.15 K, ±1.8 kJ/mol):

| bond | radicals formed | bond dissociation enthalpy (kJ/mol) |
| --- | --- | --- |
| C-H | [CH]1CCCSCC1 + hydrogen atom ([H]) | 403.3 |
| C-H | [CH]1CCCCSC1 + hydrogen atom ([H]) | 403.0 |
| C-H | [CH]1CCCCCS1 + hydrogen atom ([H]) | 382.5 |

Miscarriage: TMI

Leah • 24. Sc.

I just went through my first pregnancy and miscarriage. I had an ultrasound at 6w4d and everything looked great and we even saw babies heartbeat. I had my next ultrasound appointment for when I should’ve been about 10w5d but baby was only measuring 6w5d and of course there was no heartbeat😔 I had no symptoms of miscarriage so it was a huge shock and the most devastating news I’ve gotten in my life. It’s just one of those things you never think will actually happen to you. That appointment was on Monday 2/4 and on Friday 2/8 I started lightly spotting which turned into slightly heavier bleeding and light cramps on Saturday. I then woke up this morning right before 7am with terrible cramps that kept me tossing and turning all night and bleeding a lot with a lot of clots. It makes me so upset that not only do people hardly talk about miscarriage, nobody tells you about the whole process, the bleeding, the pain, how to prepare for such an event. I sat on the toilet for over 2 hours this morning in agonizing pain and SO much blood. I finally made my boyfriend go out and get me pads because I didn’t prepare to need anything like that, I just had no idea. I was finally able to lay in bed for awhile with the bleeding and pain continuing, back and forth to the toilet. When I finally thought the worst was over so I went to lay in bed just hoping the cramps would continue to dissipate. But instead I suddenly got extremely nauseas and so much blood started to pour out of me so I just jumped in the bathtub because that was the only way I would be able to take care of both problems at the same time. So I’m throwing up in the bathtub while the largest clots are pouring out of me. Thankfully I was in the bath so I could just easily wash myself off and thankfully that was the worst of it and I took some ibuprofen and finally the cramps are only mildly uncomfortable now(still worse than period cramps), instead of the yelling in pain cramps I was having earlier. The bleeding is still quite heavy and at this point I’m wishing I had just made my s.o get me some diapers. I’ve been in bed pretty much since 1pm when the worst was over, besides very short trips to the bathroom because I am still just so very lightheaded every time I stand up. I’m just hoping to start feeling better tomorrow so I can clean up my bloody crime scene of a bathroom and my bedroom as well. I just wish more women would be open about their experience with miscarriages and not be ashamed about it. Although this was absolutely the worst experience of my life I’m just happy it’s finally over and I can finally start to move on from this. Thank you if you took the time to read all of this, you’re amazing and we’re all so much stronger than we ever realize.